217: Ya Liu - Stereotypes - Specificity
China, Shanghai
Americans are very direct in their speech, everyone knows that. It’s just like what you see in American soap operas such as in “Friends”. They express their feelings very directly. However, at the same time I admire this kind of directness, because they do not try to conceal any of their thoughts and ideas. For instance, when two people come to some sort of impasse, they will talk about it directly, face to face. Then the problem can be resolved. It’s different from Chinese people or Asian people whom I feel are sometimes not good at expressing their feelings/emotions. It’s possible that a problem between two people (who do not express themselves) could slowly progress, and lead to two friends becoming enemies. It’s like what our “Negotiation” (class) instructor said; when Americans do business with Asians, they often ask “is it all right if I do this?” Then if the answer is no, the Asians feel unable to say ‘no’ directly. They will say, “Ok, it’s possible that I can do this”. But what they really mean is, “No, I cannot do this”. Whereas Americans speak directly and then when the deadline passes, they say ‘why haven’t the Asians done what they were supposed to do?’ They will feel that this is very strange. Actually, this is a clash of two cultures. Chinese or Asians are not so quick to give their opinions in a direct way. They might just say “ok”. And when they do refuse something they will not be as direct in doing so as Americans are.哦,美国人说话比较直接这是、众所周知的。哦,像我们平时在,哦一些美国的肥皂剧,像…《老友》剧呀,等等这些,这些片子里所看到的一样,他们表达他们的情绪非常直接。但是,我、通常、很、欣赏这一种直接,因为他们不会隐藏任何他们内心的想法。如果说两个人之间遇上什么矛盾,他们会直接当、面对面的说出来,然后问题就可以解、得到解决了。不像,有的时候我觉得中国人或者是说亚洲人,他们不、善于表达自己的感情。可能、可能他们的矛盾就会在、哦,慢慢、慢慢的过程当中,越积越深,导致最后两个人可能从朋友变成敌人。嗯就像我们的Negotiation的老师说过,当美国人跟亚洲人做,哦生意的时候,通常,他们问、询问说,我这样做可以吗?然后,亚洲人通常觉得,如果是不可以的话,他们不会直接地说不,我不能做。他们说,好,可能,我可以完成。但是,他们其实的意思是说,哦No,I cannot do this。不过美国人,哦就会直接,哦不管,然后,到了日期之后,他说,怎么?亚洲人没有把该做的做好?他们就觉得很奇怪。其实,这是两种文化的冲突。中、哦中国人,或者是亚洲人不会那么地直接说出他们的意见。可能、哦…他们会说,好。但是他们,当他们拒绝的时候,他们不会那么地直接,像美国人一样。
哦,美國人說話比較直接這是、衆所周知的。哦,像我們平時在,哦一些美國的肥皂劇,像…《老友》劇呀,等等這些,這些片子裏所看到的一樣,他們表達他們的情緒非常直接。但是,我、通常、很、欣賞這一種直接,因爲他們不會隱藏任何他們內心的想法。如果說兩個人之間遇上什麽矛盾,他們會直接當、面對面的說出來,然後問題就可以解、得到解决了。不像,有的時候我覺得中國人或者是說亞洲人,他們不、善於表達自己的感情。可能、可能他們的矛盾就會在、哦,慢慢、慢慢的過程當中,越積越深,導致最後兩個人可能從朋友變成敵人。嗯就像我們的Negotiation的老師說過,當美國人跟亞洲人做,哦生意的時候,通常,他們問、詢問說,我這樣做可以嗎?然後,亞洲人通常覺得,如果是不可以的話,他們不會直接地說不,我不能做。他們說,好,可能,我可以完成。但是,他們其實的意思是說,哦No,I cannot do this。不過美國人,哦就會直接,哦不管,然後,到了日期之後,他說,怎麽?亞洲人沒有把該做的做好?他們就覺得很奇怪。其實,這是兩種文化的衝突。中、哦中國人,或者是亞洲人不會那麽地直接說出他們的意見。可能、哦…他們會說,好。但是他們,當他們拒絕的時候,他們不會那麽地直接,像美國人一樣。E, Měiguórén shuōhuà bǐjiào zhíjiē, zhèshi, zhòngsuǒzhōuzhī de. E, xiàng wǒmen píngshí zài, e, yīxiē Měiguó de féizàojù, xiàng …《lǎoyǒu》jù ya, děngdeng zhèxiē, zhèxiē piānzilǐ suǒ kàndao de yíyàng, tāmen biǎodá tāmen de qíngxù fēicháng zhíjiē. Dànshì, wǒ, tōngcháng, hěn, xīnshǎng zhè yìzhong zhíjiē, yīnwèi tāmen búhuì yǐncáng rènhé tāmen nèixīn de xiǎngfa. Rúguǒ shuō liǎnggerén zhījiān yùshang shénme máodùn, tāmen huì zhíjiē dāng, miànduìmiànde shuōchūlai, ránhòu wèntí jiù kěyǐ jiě, dédào jiějué le. Búxiàng, yǒude shíhou wǒ juéde Zhōngguórén huòzhěshi shuō yàzhōurén, tāmen bú, shànyú biǎodá zìjǐ de gǎnqíng, Kěnéng, kěnéng tāmen de máodùn jiùhuì zài, e, mànmān, mànmān de guòchéng dāngzhōng, yuè jī yuè shēn, dǎozhì zuìhòu liǎnggerén kěnéng cóng péngyou biànchéng dírén. N, jiùxiàng wǒmen de negotiation de lǎoshī shuōguo, dāng Měiguórén gēn Yàzhōurén zuò, e, shēngyì deshíhou, tōngcháng, tāmen wèn, xúnwèn shuō, wǒ zhèyang zuò kěyǐ ma? Ránhòu, Yàzhōurén tōngcháng juéde, rúguǒshi bù kěyǐ dehuà, tāmen búhuì zhíjiēde shuō bù, wǒ bùnéng zuò. Tāmen shuō, hǎo, kěnéng, wǒ kěyǐ wánchéng. Dànshì, tāmen qíshí de yìsi shìshuō, e, no, I cannot do this. Búguo Měiguórén, e, jiùhuì zhíjiē, e, bùguǎn, ránhòu, dàole rìqī zhīhòu, tā shuō, zěnme? Yàzhōurén méiyǒu bǎ gāizuòde zuòhǎo? Tāmen jiù juéde hěn qíguài. Qíshí, zhèshi liǎngzhǒng wénhuà de chōngtū. Zhōng, e Zhōngguórén, huòzhěshi Yàzhōurén búhuì nàme de zhíjiē shuōchū tāmen de yìjian. Kěnéng, e, tāmen huìshuō, hǎo. Dànshì tāmen, dāng tāmen jùjué deshíhou, tāmen búhuì nàme de zhíjiē, xiàng Měiguórén, yíyàng.
Crystal structures (calculated, machine-learned potential, ±0.7 kcal/mol per atom)

### Sm2B2GeO8
Space group Pbcn (No. 60), 52 atoms in the conventional cell
Cell: a = 13.566 Å, b = 4.427 Å, c = 9.324 Å
Sm ×8 at 0.1403 0.9625 0.5251; neighbours 10 O at 2.30–3.24 Å
Ge ×4 at 0.0000 0.4269 0.7500; neighbours 4 O at 1.72–1.77 Å
B ×8 at 0.7002 0.0312 0.7045; neighbours 4 O at 1.44–1.51 Å
O ×8 at 0.6926 0.0362 0.5508; neighbours 1 B at 1.44 Å, 3 Sm at 2.38–2.43 Å
O ×8 at 0.6063 0.1559 0.7668; neighbours 1 B at 1.51 Å, 1 Ge at 1.77 Å, 2 Sm at 2.41–3.24 Å
O ×8 at 0.7170 0.7204 0.7605; neighbours 2 B at 1.49 Å, 3 Sm at 2.53–2.98 Å
O ×8 at 0.9957 0.2058 0.5984; neighbours 1 Ge at 1.72 Å, 2 Sm at 2.30–2.34 Å
Volume 140.0 Å³ per formula unit, formation energy -932 kcal/mol

---

### SrB2Ge2O8
Space group Pnma (No. 62), 52 atoms in the conventional cell
Cell: a = 8.240 Å, b = 8.070 Å, c = 9.123 Å
Sr ×4 at 0.3876 0.7500 0.4306; neighbours 9 O at 2.51–3.03 Å
Ge ×8 at 0.0513 0.4476 0.3101; neighbours 4 O at 1.73 Å
B ×8 at 0.2410 0.4143 0.5815; neighbours 4 O at 1.45–1.51 Å
O ×4 at 0.3084 0.2500 0.5631; neighbours 2 B at 1.45 Å, 1 Sr at 2.51 Å
O ×8 at 0.1085 0.4135 0.6864; neighbours 1 B at 1.45 Å, 1 Ge at 1.73 Å, 1 Sr at 2.59 Å
O ×8 at 0.3754 0.5276 0.6325; neighbours 1 B at 1.51 Å, 1 Ge at 1.74 Å, 2 Sr at 2.57–3.03 Å
O ×8 at 0.1938 0.4975 0.4422; neighbours 1 B at 1.49 Å, 1 Ge at 1.73 Å, 1 Sr at 2.59 Å
O ×4 at 0.9705 0.2500 0.3299; neighbours 2 Ge at 1.74 Å
Volume 151.6 Å³ per formula unit, formation energy -772 kcal/mol

---

### Tb2B2GeO8
Space group Pbcn (No. 60), 52 atoms in the conventional cell
Cell: a = 13.424 Å, b = 4.384 Å, c = 9.217 Å
Tb ×8 at 0.1401 0.9624 0.5250; neighbours 10 O at 2.26–3.19 Å
Ge ×4 at 0.0000 0.4279 0.7500; neighbours 4 O at 1.72–1.77 Å
B ×8 at 0.7002 0.0301 0.7038; neighbours 4 O at 1.44–1.50 Å
O ×8 at 0.6923 0.0362 0.5482; neighbours 1 B at 1.44 Å, 3 Tb at 2.35–2.40 Å
O ×8 at 0.6067 0.1610 0.7673; neighbours 1 B at 1.50 Å, 1 Ge at 1.77 Å, 2 Tb at 2.37–3.19 Å
O ×8 at 0.7147 0.7149 0.7594; neighbours 2 B at 1.49 Å, 3 Tb at 2.49–2.99 Å
O ×8 at 0.9958 0.2048 0.5967; neighbours 1 Ge at 1.72 Å, 2 Tb at 2.26–2.31 Å
Volume 135.6 Å³ per formula unit, formation energy -938 kcal/mol


## Crystal structures (calculated, ±3 kJ/mol per atom)

### PdAl2Cl8
Space group P2_1/c (No. 14), 22 atoms in the conventional cell
Cell: a = 6.547 Å, b = 7.266 Å, c = 12.491 Å, β = 95.57 °
Al ×4; neighbours 4 Cl at 2.08–2.22 Å
Pd ×2; neighbours 4 Cl at 2.31 Å
Cl ×4; neighbours 1 Al at 2.09 Å
Cl ×4; neighbours 1 Al at 2.21 Å, 1 Pd at 2.31 Å
Cl ×4; neighbours 1 Al at 2.22 Å, 1 Pd at 2.32 Å
Cl ×4; neighbours 1 Al at 2.08 Å
Volume 295.7 Å³ per formula unit, formation energy −1572 kJ/mol

### Rb2TlAlCl6
Space group Fm-3m (No. 225), 40 atoms in the conventional cell
Cell: a = 10.561 Å
Rb ×8; neighbours 12 Cl at 3.75 Å
Al ×4; neighbours 6 Cl at 2.31 Å
Tl ×4; neighbours 6 Cl at 2.97 Å
Cl ×24; neighbours 1 Al at 2.31 Å, 1 Tl at 2.97 Å, 4 Rb at 3.75 Å
Volume 294.5 Å³ per formula unit, formation energy −1795 kJ/mol
Same arrangement of atoms: Sr2TbNbO6, Rb2NaRhF6, Cs2TlFeF6, CsRb2AlCl6

### AlSb2Se2Cl4
Space group P-1 (No. 2), 36 atoms in the conventional cell
Cell: a = 9.044 Å, b = 11.258 Å, c = 11.392 Å, α = 68.00 °, β = 77.74 °, γ = 73.53 °
Al ×2; neighbours 4 Cl at 2.13–2.16 Å
Al ×2; neighbours 4 Cl at 2.12–2.16 Å
Sb ×2; neighbours 2 Se at 2.63–2.65 Å
Sb ×2; neighbours 4 Se at 2.61–3.07 Å
Sb ×2; neighbours 2 Se at 2.63–2.65 Å

Content original source: ste07liuya.html
/*
Crystal structures (computed, machine-learned potential, ±0.03 eV/atom)

Na2S2O3
Space group P2_1/c (No. 14), 28 atoms in the conventional cell
Cell: a = 8.440 Å, b = 8.030 Å, c = 6.376 Å, β = 96.66 °
Na ×4; neighbours 5 O at 2.34–2.57 Å, 2 S at 2.85–2.95 Å
Na ×4; neighbours 4 O at 2.33–2.53 Å, 2 S at 2.84–3.05 Å
S ×4; neighbours 3 O at 1.47 Å, 1 S at 2.00 Å
S ×4; neighbours 1 S at 2.00 Å, 4 Na at 2.84–3.05 Å
O ×4; neighbours 1 S at 1.48 Å, 3 Na at 2.33–2.51 Å
O ×4; neighbours 1 S at 1.47 Å, 3 Na at 2.38–2.52 Å
O ×4; neighbours 1 S at 1.47 Å, 3 Na at 2.34–2.57 Å
Volume 107.3 Å³ per formula unit, formation energy -1.663 eV/atom

EuErO3
Space group R3 (No. 146), 15 atoms in the conventional cell
Cell: a = 5.619 Å, c = 8.158 Å
Eu ×3; neighbours 6 O at 2.30–2.39 Å
Er ×3; neighbours 6 O at 2.20–2.33 Å
O ×9; neighbours 2 Er at 2.20–2.33 Å, 2 Eu at 2.30–2.39 Å
Volume 74.3 Å³ per formula unit, formation energy -3.494 eV/atom
Same arrangement of atoms: CdZrO3, NdInO3, EuLuO3, YMoO3
*/
View original Cultural Interviews with Chinese-Speaking Professionals from University of Texas at Austin.